The Endangered Species Act (ESA) predicts that up to two-thirds of the world’s Polar bears could disappear by mid-century.
Absence of a quantitative link between anthropogenic GHG emissions, sea ice loss, and declining polar bear vital rates has foiled full ESA implementation.
In a recent paper from Science, scientists establish a direct link between #GHG emissions and survival rate of Polar bears.
#ghg #globalwarming #massextinction #biodiversity
Earth just had its hottest three months on record - @WMO & @CopernicusECMWF
Limiting human-caused #GlobalWarming requires #NetZero CO2 emissions.
Limiting warming to 1.5°C & 2°C involves rapid, deep & in most cases immediate
#GHG emission reductions.
Stop logging native forests in a climate and biodiversity emergency Pt 2
It is not ok to do industrial logging in a biodiversity crisis.
It is not ok to kill our atmosphere
It is not ok to kill the diversity of life on the planet.
Electrifying heavy-duty vehicles could reduce environmental inequalities
Camilleri, S.F., et al, Air quality, health and equity implications of electrifying heavy-duty vehicles, Nature Sustainability (2023). DOI: 10.1038/s41893-023-01219-0.
Australia is party to the Paris Agreement. The Paris Agreement came into force in 2016. It was a major step forward in international efforts to address climate chang
Climate Change Detection and Attribution?
#FossiFuel #machinery #HDVs #trucks #pollution #exposure AirQuality #externalities #OneHealth #NSWLogging #logging #BellingLogging #Bellingen #RosesRoad #GlenifferRoad #Climate #GHG #SaveTuckersNob
#fossifuel #machinery #hdvs #trucks #pollution #exposure #externalities #onehealth #nswlogging #logging #bellinglogging #bellingen #rosesroad #glenifferroad #climate #ghg #savetuckersnob
freaking amazing technology, making a massive reduction in MINING #GHG emissions, and recognizing that mining to support the #RenewableTransition is a huge reduction in the Destruction done mining for #Oil #Gas #Coal!
#ghg #renewabletransition #oil #gas #coal
> Loops, rolls and barrel turns: Air show pilots display their signature manoeuvres | CBC News
It's not just the massive carbon emissions during the shows, but all the practice runs.
And the message they send, that we shouldn't cut emissions, even for a few minutes' entertainment, is even worse.
Ban the air shows.
> They may be noisy but these fighter jets and other mighty aircraft are a sight to behold during annual air shows here and abroad.
Just saw a cross-border #climate investigation tout that it included "reporters on almost every continent."
The missing continent? Amazingly, it was #Asia.
Only home to a majority of the world's population and >50% of #GHG #emissions.
#climate #asia #ghg #emissions
we have to #Mitigate #ClimateChange. #FossilFuel propagandist claim we can adopt, but the client will continue to warm if we don’t stop the #GHG emissions. We cannot continue burning #CarbonFuels. The solution is #RenewableEnergytransition ASAP!
#mitigate #climatechange #fossilfuel #ghg #carbonfuels #RenewableEnergyTransition
Next comes simulation data. The piece continues afterwards.
~~~
Relaxed crystal structures (computed, ±0.03 eV per atom)

### Co2La2Se2O3
Space group I4/mmm (No. 139), 18 atoms in the conventional cell
Cell: a = 4.048 Å, c = 18.367 Å
La ×4 at 0.5000 0.5000 0.8170; neighbours 5 O at 2.37–3.36 Å, 5 Se at 3.28–4.07 Å
Co ×4 at 0.5000 0.0000 0.5000; neighbours 2 O at 2.02 Å, 4 Se at 2.68 Å
Se ×4 at 0.0000 0.0000 0.9045; neighbours 4 Co at 2.68 Å, 5 La at 3.28–4.07 Å
O ×4 at 0.0000 0.5000 0.7500; neighbours 4 La at 2.37 Å
O ×2 at 0.5000 0.5000 0.0000; neighbours 4 Co at 2.02 Å, 2 La at 3.36 Å
Volume 150.5 Å³ per formula unit, formation energy -19.94 eV per formula unit

---

### Co2LaSmO6
Space group Pm (No. 6), 40 atoms in the conventional cell
Cell: a = 7.544 Å, b = 7.529 Å, c = 7.555 Å, β = 90.09 °
La ×1 at 0.4838 0.0000 0.0163; neighbours 12 O at 2.38–3.11 Å
La ×1 at 0.5184 0.5000 0.9841; neighbours 12 O at 2.34–3.20 Å
La ×1 at 0.0127 0.5000 0.9802; neighbours 12 O at 2.37–3.13 Å
La ×1 at 0.9776 0.0000 0.5122; neighbours 12 O at 2.36–3.22 Å
Sm ×1 at 0.9826 0.0000 0.0267; neighbours 12 O at 2.30–3.27 Å
Sm ×1 at 0.4812 0.0000 0.5274; neighbours 12 O at 2.29–3.19 Å
Sm ×1 at 0.5177 0.5000 0.4760; neighbours 12 O at 2.29–3.18 Å
Sm ×1 at 0.0309 0.5000 0.4815; neighbours 12 O at 2.32–3.29 Å
Co ×2 at 0.2483 0.7501 0.7480; neighbours 6 O at 1.92–1.95 Å
Co ×2 at 0.7494 0.7502 0.7470; neighbours 6 O at 1.92–1.95 Å
Co ×2 at 0.2521 0.7505 0.2514; neighbours 6 O at 1.92–1.95 Å
Co ×2 at 0.7499 0.7492 0.2535; neighbours 6 O at 1.92–1.94 Å
O ×2 at 0.2111 0.7922 0.9995; neighbours 2 Co at 1.95 Å, 1 Sm at 2.34 Å, 3 La at 2.59–3.20 Å
O ×2 at 0.7847 0.7186 0.0003; neighbours 2 Co at 1.94 Å, 3 La at 2.39–3.11 Å, 1 Sm at 2.60 Å
O ×2 at 0.2885 0.7068 0.4999; neighbours 2 Co at 1.92 Å, 3 Sm at 2.33–2.65 Å, 1 La at 3.22 Å
O ×2 at 0.7046 0.7894 0.5001; neighbours 2 Co at 1.92 Å, 3 Sm at 2.32–3.29 Å, 1 La at 2.60 Å
O ×2 at 0.4991 0.7909 0.7806; neighbours 2 Co at 1.93 Å, 2 La at 2.38–2.68 Å, 2 Sm at 2.48–3.18 Å
O ×2 at 0.9985 0.7084 0.7056; neighbours 2 Co at 1.93 Å, 2 Sm at 2.32–3.27 Å, 2 La at 2.60–2.64 Å
O ×2 at 0.5010 0.7110 0.2193; neighbours 2 Co at 1.92 Å, 2 La at 2.39–2.66 Å, 2 Sm at 2.51–3.19 Å
O ×2 at 0.0014 0.7814 0.2846; neighbours 2 Co at 1.92 Å, 2 La at 2.39–3.13 Å, 2 Sm at 2.55–2.60 Å
O ×1 at 0.2233 0.0000 0.7050; neighbours 2 Co at 1.92 Å, 2 La at 2.36–3.06 Å, 2 Sm at 2.36–3.04 Å
O ×1 at 0.2791 0.5000 0.7867; neighbours 2 Co at 1.92 Å, 2 La at 2.34–2.49 Å, 2 Sm at 2.96 Å
O ×1 at 0.7934 0.0000 0.7869; neighbours 2 Co at 1.93 Å, 2 Sm at 2.30–3.06 Å, 2 La at 2.50–2.91 Å
O ×1 at 0.7056 0.5000 0.7139; neighbours 2 Co at 1.93 Å, 2 Sm at 2.29–3.02 Å, 2 La at 2.48–3.07 Å
O ×1 at 0.2898 0.0000 0.2916; neighbours 2 Co at 1.92 Å, 2 Sm at 2.29–3.06 Å, 2 La at 2.54–2.89 Å
O ×1 at 0.2143 0.5000 0.2206; neighbours 2 Co at 1.92 Å, 2 La at 2.37–2.91 Å, 2 Sm at 2.41–2.99 Å
O ×1 at 0.7306 0.0000 0.2125; neighbours 2 Co at 1.92 Å, 2 Sm at 2.36–3.04 Å, 2 La at 2.38–2.93 Å
O ×1 at 0.7822 0.5000 0.2989; neighbours 2 Co at 1.92 Å, 2 Sm at 2.33–2.40 Å, 2 La at 2.97–3.10 Å
Volume 107.3 Å³ per formula unit, formation energy -25.56 eV per formula unit
~~~
“The deleted passages included lines stating heat pumps are “six to eight times more efficient than heating with gas” and that in southern BC’s “moderate climate…electric heat pumps can achieve (#greenhouse gas) #GHG emissions reductions more effectively than renewable and low-carbon gases.”
#Latvia's greenhouse gas (#GHG) emissions rose by 7.5% in Q1/2023, compared to the same period of 2022, according to #Eurostat data. The increase was the second highest in the EU.
"Cutting meat consumption in rich nations is vital to tackling the climate crisis.
Livestock production causes 15% of all global greenhouse emissions. Cutting meat and dairy consumption also slashes pollution, land and water use, and the destruction of forests, with scientists saying it is the single biggest way for people to reduce their impact on the planet."
#meat #climate #deforestation #GHG #vegan
#meat #climate #deforestation #ghg #vegan
there's only one answer: #EatTheRich
The richest 10% of US households are responsible for 40% of the country’s greenhouse gas emissions
#GHG #ClimateCrisis
#eattherich #ghg #climatecrisis
Rice paddies are responsible for 11% of the world’s methane emissions. There are more than 200 million rice farms in Asia.
Working with local farmers, researchers in Bali, Indonesia, have discovered how to dramatically reduce the greenhouse gas emissions output of rice fields. Initial indications are showing a 70% reduction.
by Claire Turrell
#News #environment #conservation #agriculture #asia #ghg
#FossilFuel #Corporation #Lies. #Naturalgas is a disaster for the climate. Leaking gas is a #GHG 80 times more powerful than #CO2.
#fossilfuel #corporation #lies #naturalgas #ghg #co2
Australia's chief scientist says carbon production needs to be cut by eight times the current rate
"At the moment the requirement is we need to be reducing by 16 megatons of carbon a year, we are doing two, we need to increase by eight times."
"The problem with climate change ... because it is a long-term issue ... the way that democracies work, obviously is they are not thinking in the long-term ways, they are just thinking about, "how can I make sure that I win the next election'."
"That inability to think, to act long-term, I think, could be what destroys us ultimately."
#ClimateEmergency #FossilFuel #governance #GHG #ClimateAction
#climateemergency #fossilfuel #governance #ghg #climateaction
‘Australia is sleepwalking’- managing emissions and extreme fires
“When will Australians – who live on one of the most fire-prone continents on Earth – get a grip on this escalating global problem? How many more warning signs do we need?”
“Global warming – the result of fossil fuel burning – means bushfires will become more frequent and severe. Of course, we must reduce greenhouse gas emissions. That is blindingly obvious.”
“When the bushfire royal commission handed down its report in October 2020, I described it as a “clarion call for change. Almost three years on, we haven’t seen the changes needed. We’re behaving as if we’ve got an endless amount of time. Australia is sleepwalking into our fiery future."
"It’s vital that we slash greenhouse gas emissions as quickly as possible, to stabilise Earth’s climate. But that’s not sufficient. Australians have to adapt to fire, too.”
#Australia #bushfires #ExtremeFires #BlackSummer #IndigenousKnowledge #BushfireRoyalCommission #FossilFuel #combustion #climate #biodiversity #GHG #ClimateAction
#australia #bushfires #extremefires #blacksummer #indigenousknowledge #bushfireroyalcommission #fossilfuel #combustion #climate #biodiversity #ghg #climateaction
@ABDanielleSmith @ucp @RachelNotley @albertaNDP @liberal_party @s_guilbeault @POTUS @TheDemocrats @BillNye @350 #Naturalgas is just as bad as coal for #GHG #ClimateChange! #GoodScience known for a decade or more! #RenewableEnergyTransition is the solution.
#naturalgas #ghg #climatechange #goodscience #RenewableEnergyTransition
India's #GHG Emissions Rate Dropped By 33% Over 14 Years: Report
Actually: "India's rate of emissions intensity - the total amount of greenhouse gas emissions emitted for every unit increase of gross domestic product (GDP) - fell by 33%"
Not. The. Same. India's GDP has probably doubled in that same time.
Concentration on greenhouse gas emissions, to the exclusion of all other climate drivers, masks the full story and facilitates continuing damage to the natural world.
Local government is proposing to build a rail trail project that will remove thousands of trees, ostensibly to reduce greenhouse gas emissions, trading one climate driver for another.
Forests are more than individual trees.
#ClimateChange #GHG #Trees #Forest #UrbanHeatIsland #Landscape
#climatechange #ghg #trees #forest #urbanheatisland #landscape
Next to rising #GHG emissions, changing clouds by reduced #aerosol #pollution due to the phasing out of high-sulfur ship fuel are to blame (at least partially) for the recent record-breaking North Atlantic #OceanWarming.
As @voooos wrote, this "unintended test of geoengineering is fueling record ocean warmth".
Yet, to keep in mind:
#ClimateChange is a result of rising #CO2 emissions - #geoengineering does not tackle the cause of the problem.
#climatecrisis #geoengineering #co2 #climatechange #oceanwarming #pollution #aerosol #ghg
Next to rising #GHG emissions, changing clouds by reduced #aerosol #pollution due to the phasing out of high-sulfur ship fuel is to blame (at least partially) for the recent record-breaking North Atlantic #OceanWarming.
As @voooos wrote, this "unintended test of geoengineering is fueling record ocean warmth".
Yet, to keep in mind:
#ClimateChange is a result of rising #CO2 emissions - #geoengineering does not tackle the cause of the problem.
#climatecrisis #geoengineering #co2 #climatechange #oceanwarming #pollution #aerosol #ghg